"In a different reality, I could have called you friend"

>"In a different reality, I could have called you friend"
>Abrams doesn't take advantage of this in Kelvin


>Movie about Kirk's Starfleet days
>Finnegan doesn't show up once


"Kelvin" is not a thing despite official memeing.

Seriously, go fuck yourself, I'm not as an individual ever using "Kelvin" to refer to JJTrek.

JJTrek is JJTrek. The JJTrek timeline is the JJTrek timeline. JJ Abrams will never successfully divorce himself from the abominations he unleashed. Kelvinposters are ALL shills.

thinking the same thing when someone last talked about that episode.

although Abrams has jumped ship.

it would be cool to have a different kind of threat emerge, like ST1 or 4 come along and Kirk has to team up with a the Romulan commander to fix it. show Kirk get over any resentment he may have for Romulans.

could made him the asshole in the bar, obviously cast an actor that looks like the pic

>being this autistic

It's just a name fag

what the fuck are you talking about
How is he trying to divorce himself from the timeline when Kelvin was his grandfather's name? Dumb as a rock, user.

Fucking shills. I'm going to make it a point to call you out when you try to meme Kelvin again.

I will be watching for your shill posts, faggots.

>it would be cool to have a different kind of threat emerge, like ST1 or 4 come along and Kirk has to team up with a the Romulan commander to fix it. show Kirk get over any resentment he may have for Romulans.
Apparently Star Trek 4 (if it gets made) is gonna be more time travel shenanigans and "muh dad". I hope JJ doesn't come back, his visuals are ass compared to Lin.

You need to go see a therapist.

But then we wouldn't have Cupcake, a 45 year old burly Starfleet cadet.

Did anyone else realize how fat Uhura's ass looked in this episode?


I don't get your reference.

>Addressing Spock, 'In another episode, I could have called you son."


>It's a ripoff of the Enemy Below episode

Next comes a table of results. The text continues afterwards.
/*
Relaxed crystal structure (computed, machine-learned potential, ±0.03 eV/atom)

RbTaGeO5
Space group P2_12_12_1 (No. 19), 96 atoms in the conventional cell
Cell: a = 7.401 Å, b = 10.299 Å, c = 20.605 Å
Rb ×4 at 0.2624 0.8806 0.8523
Rb ×4 at 0.2453 0.1619 0.6566
Rb ×4 at 0.1711 0.8859 0.5115
Ta ×4 at 0.2664 0.5193 0.9002
Ta ×4 at 0.5093 0.7600 0.9989
Ta ×4 at 0.2181 0.5148 0.5747
Ge ×4 at 0.4740 0.7583 0.6465
Ge ×4 at 0.2066 0.6186 0.7317
Ge ×4 at 0.1067 0.2166 0.8511
O ×4 at 0.0720 0.5948 0.0619
O ×4 at 0.2353 0.5904 0.8124
O ×4 at 0.9863 0.6174 0.5909
O ×4 at 0.9850 0.6811 0.7258
O ×4 at 0.3601 0.6847 0.5837
O ×4 at 0.3495 0.7534 0.7187
O ×4 at 0.2442 0.8155 0.0024
O ×4 at 0.4306 0.6565 0.9231
O ×4 at 0.7094 0.9375 0.5148
O ×4 at 0.0603 0.6163 0.9308
O ×4 at 0.6692 0.6645 0.6600
O ×4 at 0.2441 0.4993 0.6744
O ×4 at 0.5175 0.9185 0.6311
O ×4 at 0.0935 0.3764 0.8730
O ×4 at 0.4349 0.6334 0.0666
Volume 130.9 Å³ per formula unit, formation energy -2.573 eV/atom
*/
(end of the data)

Who saw The Enemy Below anyway you fucking loser get over it

>Nobody uas drunk green yet

Pasted in at this point: a table of results
/*
Relaxed crystal structure (calculated, machine-learned potential, ±0.05 eV per atom)

### HfAgB
Space group F-43m (No. 216), 12 atoms in the conventional cell
Cell: a = 5.983 Å
Hf ×4 at 0.2500 0.2500 0.7500; neighbours 4 Ag at 2.59 Å, 4 B at 2.59 Å, 12 Hf at 4.23 Å
Ag ×4 at 0.0000 0.5000 0.5000; neighbours 4 Hf at 2.59 Å
B ×4 at 0.5000 0.0000 0.0000; neighbours 4 Hf at 2.59 Å
Volume 53.5 Å³ per formula unit, formation energy 2.86 eV per formula unit


Crystal structures (computed, ±1.2 kcal/mol per atom)

K2SrCl4
Space group Cc (No. 9), 28 atoms in the conventional cell
Cell: a = 9.194 Å, b = 12.727 Å, c = 7.827 Å, β = 125.71 °
K ×4 at 0.4470 0.8061 0.3909; neighbours 8 Cl at 3.02–3.35 Å
K ×4 at 0.8075 0.0561 0.6137; neighbours 8 Cl at 3.02–3.34 Å
Sr ×4 at 0.2516 0.8752 0.7519; neighbours 8 Cl at 2.93–3.24 Å
Cl ×4 at 0.4872 0.9989 0.1352; neighbours 2 Sr at 2.93–3.23 Å, 4 K at 3.02–3.32 Å
Cl ×4 at 0.3322 0.3161 0.5003; neighbours 2 Sr at 2.93–3.23 Å, 4 K at 3.02–3.32 Å
Cl ×4 at 0.0833 0.9339 0.0027; neighbours 2 Sr at 2.93–3.22 Å, 4 K at 3.02–3.35 Å
Cl ×4 at 0.6057 0.2509 0.3696; neighbours 2 Sr at 2.93–3.24 Å, 4 K at 3.02–3.34 Å
Volume 185.9 Å³ per formula unit, formation energy -407 kcal/mol

Li4V3P8O29
Space group P1 (No. 1), 88 atoms in the conventional cell
Cell: a = 9.499 Å, b = 9.548 Å, c = 14.226 Å, α = 90.12 °, β = 90.83 °, γ = 119.78 °
Li: neighbours 3 to 5 O at 1.82–2.41 Å
V: neighbours 6 O at 1.77–2.02 Å
P: neighbours 4 O at 1.45–1.61 Å
O: neighbours 1 to 2 P at 1.45–1.61 Å, 0 to 2 Li at 1.82–2.41 Å, 0 to 1 V at 1.77–2.02 Å
Volume 559.8 Å³ per formula unit, formation energy -2453 kcal/mol

KEuHf2O6
Space group R3 (No. 146), 30 atoms in the conventional cell
Cell: a = 5.710 Å, c = 14.313 Å
K ×3 at 0.3333 0.6667 0.1615; neighbours 12 O at 2.60–3.13 Å
Eu ×3 at 0.6667 0.3333 0.3038; neighbours 6 O at 2.33–2.41 Å
Hf ×3 at 0.0000 0.0000 0.2491; neighbours 6 O at 2.03–2.15 Å
Hf ×3 at 0.6667 0.3333 0.0796; neighbours 6 O at 2.06–2.11 Å
O ×9 at 0.0015 0.3998 0.0037; neighbours 2 Hf at 2.06–2.15 Å, 1 Eu at 2.33 Å, 2 K at 2.85–3.06 Å
O ×9 at 0.3502 0.2212 0.1769; neighbours 2 Hf at 2.03–2.11 Å, 1 Eu at 2.41 Å, 2 K at 2.60–3.13 Å
Volume 134.7 Å³ per formula unit, formation energy -797 kcal/mol

Li24Mn5Cr7O36
Space group P1 (No. 1), 72 atoms in the conventional cell
Cell: a = 4.921 Å, b = 9.538 Å, c = 12.977 Å, α = 96.85 °, β = 100.37 °, γ = 95.00 °
Li: neighbours 6 O at 1.99–2.22 Å
Mn: neighbours 6 O at 1.87–1.93 Å
Cr: neighbours 6 O at 1.83–1.98 Å
O: neighbours 0 to 2 Cr at 1.83–1.98 Å, 0 to 2 Mn at 1.87–1.93 Å, 4 Li at 1.99–2.22 Å
Volume 591.2 Å³ per formula unit, formation energy -3691 kcal/mol

Ca2MgAl
Space group Amm2 (No. 38), 8 atoms in the conventional cell
Cell: a = 3.833 Å, b = 7.624 Å, c = 7.616 Å
Ca ×4 at 0.0000 0.2514 0.8757; neighbours 4 Mg at 3.30 Å, 4 Al at 3.30 Å, 6 Ca at 3.79–3.83 Å
Mg ×2 at 0.5000 0.5000 0.6229; neighbours 8 Ca at 3.30 Å
Al ×2 at 0.5000 0.0000 0.6275; neighbours 8 Ca at 3.30 Å
Volume 111.3 Å³ per formula unit, formation energy -12 kcal/mol

Na3AlH10C6O17
Space group C2/c (No. 15), 296 atoms in the conventional cell
Cell: a = 17.075 Å, b = 12.305 Å, c = 15.092 Å, β = 100.05 °
Na ×4 at 0.0000 0.4981 0.2500; neighbours 8 O at 2.40–2.88 Å
Na ×4 at 0.0000 0.2255 0.2500; neighbours 8 O at 2.38–3.02 Å
Na ×8 at 0.9585 0.8866 0.5010; neighbours 6 O at 2.36–2.47 Å
Na ×8 at 0.8783 0.6302 0.4846; neighbours 6 O at 2.21–2.67 Å
Al ×8 at 0.3097 0.3631 0.2691; neighbours 6 O at 1.87–1.91 Å
*/
-- end --

>implying JJ watched Star Trek

He may not have watched Star Trek, but he definitely destroyed the franchise.

True enough. He turned it into an uninteresting Star Wars knockoff.

And Star Wars has always been shit. Beyond was good, but it's too late in the series for Lin and Pegg to have turned it around.


why would he be an asshole? He was Kirk's pal.

>beyond was good.
fuck off.

Looks like someone didn't see Beyond.

>hurr durr Kelvin
Go fuck yourselves, shills

How is it shilling? It's officially named the "Kelvin" timeline.

>And Star Wars has always been shit
Empire Strikes Back is closer to Star Trek than the last 4 Star Trek movies

>the "Kelvin" timeline
getting sick of the blatant shilling ITT

Someone didn't see Beyond.

I did. It's an action movie like the rest.

It was okay at best. Krall was dumb, the absent ancient aliens were dumb, Pegg showed Scotty too much favoritism, some characters are supposed to be learning lessons but I don't think that they actually learned anything, it was so action-packed that I felt like falling asleep. 6/10, I don't intend to see it again.

>being THIS contrarian
You don't deserve Star Trek.

>pretending Beyond was some sort of seminal Star Trek flick signaling the true rebirth of the series
The only thing the movie did right was get actual screenwriters who know the series and not a couple of dumb dumbs who read through wikipedia pages before writing the scripts.

I really don't give a shit about your action flicks. Star Trek in theaters is only a watered-down experience anyway. Star Trek television is by far superior to Star Trek movies. You can keep Beyond for yourself. I don't need it or any other cinematic extravaganzas offering a sub-par "diet" Trek experience.


leave this site anytime

Why is there a guy ITT accusing people of shilling?

Nigga, we've had a daily Trek thread for years.

>Star trek bad guys Romulans are aliens in yellowface

They don't like Asian at all.

Start having fun anytime.

>Nigga, we've had a daily Trek thread for years.
Daily? I've only seen them more recently with it being the 50th anniversary and all.

>muh fun argument
Head to reddit before you start praising capeshit on top of it.

Kelvin completely fucked over Uhura too.

Stop trying to make it happen, shill.

<<<
Reaction energies between solids at 0 K (calculated)

Sb2S3 + 3 Cs2S = 2 Cs3SbS3
Formation energies (eV): Sb2S3 -1.53; Cs2S -3.74; Cs3SbS3 -8.26.
ΔE = 2×(-8.26) − 1×(-1.53) − 3×(-3.74) = -3.77 ± 0.3 eV

MnSe + Cs2Se = Cs2MnSe2
Formation energies (eV): MnSe -1.915; Cs2Se -3.876; Cs2MnSe2 -6.659.
ΔE = 1×(-6.659) − 1×(-1.915) − 1×(-3.876) ≈ -0.87 ± 0.15 eV

2 GeSe2 + K2Se = K2Ge2Se5
Formation energies (eV): GeSe2 -0.97; K2Se -3.84; K2Ge2Se5 -7.21.
ΔE = 1×(-7.21) − 2×(-0.97) − 1×(-3.84) = -1.43 ± 0.3 eV

TiO2 + I2O5 = TiI2O7
Formation energies (eV): TiO2 -9.83; I2O5 -1.75; TiI2O7 -11.78.
ΔE = 1×(-11.78) − 1×(-9.83) − 1×(-1.75) = -0.20 ± 0.17 eV

CuO + Sm2O3 = CuSm2O4
Formation energies (eV): CuO -1.609; Sm2O3 -18.840; CuSm2O4 -20.685.
ΔE = 1×(-20.685) − 1×(-1.609) − 1×(-18.840) ≈ -0.24 ± 0.12 eV

CaS + SrS = SrCaS2
Formation energies (eV): CaS -4.93; SrS -4.97; SrCaS2 -9.78.
ΔE = 1×(-9.78) − 1×(-4.93) − 1×(-4.97) = 0.12 ± 0.09 eV

UO3 + 3 CdO = Cd3UO6
Formation energies (eV): UO3 -12.879; CdO -2.662; Cd3UO6 -21.258.
ΔE = 1×(-21.258) − 1×(-12.879) − 3×(-2.662) ≈ -0.39 ± 0.17 eV

MnF4 + 3 CsF = Cs3MnF7
Formation energies (eV): MnF4 -11.490; CsF -5.755; Cs3MnF7 -31.726.
ΔE = 1×(-31.726) − 1×(-11.490) − 3×(-5.755) ≈ -2.97 ± 0.08 eV

3 MnO + 8 MgO = Mg8Mn3O11
Formation energies (eV): MnO -4.084; MgO -6.257; Mg8Mn3O11 -62.000.
ΔE = 1×(-62.000) − 3×(-4.084) − 8×(-6.257) ≈ 0.31 ± 0.4 eV

KF + 3 DyF3 = KDy3F10
Formation energies (eV): KF -5.888; DyF3 -17.613; KDy3F10 -59.180.
ΔE = 1×(-59.180) − 1×(-5.888) − 3×(-17.613) ≈ -0.45 ± 0.1 eV

---

Lowest-energy products of mixtures of solids, 0 K

6 Sb2S3 + 12 Eu -> 8 Sb + 9 EuS + Eu3Sb4S9   -5203 ± 130 kJ/mol
Gd2S3 + Sb2S3: no products of lower energy found
Tl2Te + Ru: no products of lower energy found
CF4 + TaF5: no products of lower energy found
GeF4 + 2 Sn -> Ge + 2 SnF2   -128 ± 13 kJ/mol
CF4 + 4 Li -> C + 4 LiF   -1516 ± 17 kJ/mol

---

Polymorphs of Li5SbS4 (±6 kJ/mol)

A) Cmc2_1, 179.2 Å³ per formula unit, energy above the lowest 0.0 kJ/mol; a = 7.483 Å, b = 12.317 Å, c = 7.779 Å
   Li: 4 S at 2.39–2.75 Å
   Sb: 3 S at 2.42–2.44 Å
   S: 4 to 8 Li at 2.39–2.75 Å, 0 to 1 Sb at 2.42–2.44 Å

B) Pbca, 186.5 Å³ per formula unit, energy above the lowest 25.5 kJ/mol; a = 10.847 Å, b = 11.612 Å, c = 11.847 Å
   Li: 4 S at 2.32–2.63 Å
   Sb: 4 S at 2.48–2.90 Å
   S: 5 Li at 2.32–2.63 Å, 1 Sb at 2.48–2.90 Å

C) Imm2, 184.0 Å³ per formula unit, energy above the lowest 24.2 kJ/mol; a = 7.081 Å, b = 13.131 Å, c = 3.958 Å
   Li: 4 S at 2.43–2.66 Å
   Sb: 4 S at 2.47–2.80 Å
   S: 4 to 6 Li at 2.43–2.66 Å, 1 Sb at 2.47–2.80 Å

D) P4_2/nmc, 191.1 Å³ per formula unit, energy above the lowest 81.4 kJ/mol; a = 16.107 Å, c = 5.894 Å
   Li: 4 S at 2.37–2.61 Å
   Sb: 4 S at 2.58–2.64 Å
   S: 4 to 6 Li at 2.37–2.61 Å, 1 Sb at 2.58–2.64 Å

E) Pbca, 182.9 Å³ per formula unit, energy above the lowest 11.6 kJ/mol; a = 9.574 Å, b = 12.108 Å, c = 12.624 Å
   Li: 4 S at 2.34–2.63 Å
   Sb: 4 S at 2.43–2.91 Å
   S: 5 Li at 2.34–2.63 Å, 1 Sb at 2.43–2.91 Å

F) Pbca, 197.0 Å³ per formula unit, energy above the lowest 50.3 kJ/mol; a = 5.968 Å, b = 17.706 Å, c = 14.915 Å
   Li: 3 to 5 S at 2.27–2.68 Å
   Sb: 3 S at 2.43–2.48 Å
   S: 4 to 5 Li at 2.27–2.68 Å, 0 to 1 Sb at 2.43–2.48 Å

G) Pmmn, 188.9 Å³ per formula unit, energy above the lowest 55.3 kJ/mol; a = 7.595 Å, b = 9.224 Å, c = 5.392 Å
   Li: 4 S at 2.38–2.95 Å
   Sb: 4 S at 2.43–2.72 Å
   S: 5 Li at 2.38–2.95 Å, 1 Sb at 2.43–2.72 Å

* * *
>>>

It's never happening.

Notice that they never attack the person shilling for Beyond.

It's one person who doesn't hold any real opinions either way but still wants attention anyway.

It already happened.

Stop giving me attention, shill.

Mostly because praise is always completely empty of arguable points.

Whereas criticism can always be argued.